Case Example for Video Self Modeling

Gino (pseudonym) was a first grade student referred by his classroom teacher as experiencing reading difficulties. Gino’s reading fluency was at a preprimer level, reading an average of 8 words per minute during our 3-week baseline measurement. His reading was below grade level on the Woodcock Reading Mastery Tests-Revised (Woodcock, 1987) and at the lower extreme level, .3 percentile rank, in vocabulary by the Kaufman Brief Intelligence Test (Kaufman &amp Kaufman, 1990). Gino was invited to participate in an individualized tutoring program, which we call Reading Rescue (see Box 1). Gino responded rapidly to the reading sessions, which involved the use of repeated passage reading (Tingstrom, Edwards, &amp Olmi, 1995) and a flashcard procedure for word recognition with coaching on the beginning sounds. Gino’s tutor, Ruta, the parent of a child in another class, worked with him daily for half an hour. Ruta and the other community assistants in our program had previously been trained to follow a specific protocol, with sessions audiotaped for monitoring purposes.

  • ACE Reading is a remedial tutoring program, designed to give students daily one-on-one reading practice with community assistants. The program emphasizes high levels of success and uses a personal feedforward videotape to boost confidence, self-esteem, and motivation.
  • ACE Reading was established in 1996, with support from the Department of Education Office of Special Education Programs and Pew Charitable Trusts.
  • The program has provided tutoring services to over 150 students in grades 1-3 at four schools in both Philadelphia and Hawaii.
  • The participating students are in special education or at-risk for a referral and they have been referred by their classroom teacher or reading specialist because their reading had been one or two levels below their respective grade level.
  • Many students are from low-income families in a multi-ethnic urban setting, with over 80% eligible for federally subsidized lunches.
  • The program has trained over 30 community partners with diverse ethnic backgrounds to help them to become reliable, effective reading tutors with positive attitudes. The program evaluate progress and outcomes systematically using curriculum-based assessment and other behavioral and academic measures.

Unrelated to the piece above, simulation data:
=====
## Relaxed crystal structures (computed, from a machine-learned potential, ±0.05 eV per atom)

NbSn3
Space group P2_1/m (No. 11), 8 atoms in the conventional cell
Cell: a = 5.824 Å, b = 5.226 Å, c = 6.035 Å, β = 102.86 °
Nb ×2; neighbours 9 Sn at 2.79–3.14 Å, 2 Nb at 3.10 Å
Sn ×2; neighbours 6 Sn at 2.90–3.09 Å, 2 Nb at 3.06–3.12 Å
Sn ×2; neighbours 3 Nb at 2.79–3.10 Å, 6 Sn at 2.90–3.09 Å
Sn ×2; neighbours 4 Nb at 2.96–3.14 Å, 4 Sn at 3.05–3.09 Å
Volume 89.5 Å³ per formula unit, formation energy 0.03 eV per formula unit

Nb6Sn5
Space group Immm (No. 71), 44 atoms in the conventional cell
Cell: a = 5.650 Å, b = 9.168 Å, c = 16.757 Å
Nb ×4; neighbours 7 Sn at 2.93–2.98 Å, 8 Nb at 3.13–3.70 Å
Nb ×4; neighbours 6 Nb at 2.70–3.17 Å, 6 Sn at 2.88–3.12 Å
Nb ×8; neighbours 6 Sn at 2.79–3.02 Å, 6 Nb at 2.83–3.13 Å
Nb ×8; neighbours 6 Sn at 2.85–2.94 Å, 7 Nb at 2.86–3.70 Å
Sn ×4; neighbours 9 Nb at 2.85–3.12 Å
Sn ×4; neighbours 8 Nb at 2.79–2.96 Å
Sn ×4; neighbours 2 Sn at 2.76–2.89 Å, 6 Nb at 2.92–2.93 Å
Sn ×8; neighbours 7 Nb at 2.87–2.95 Å
Volume 217.0 Å³ per formula unit, formation energy -2.88 eV per formula unit

Ti3Nb3Sn2
Space group R32 (No. 155), 24 atoms in the conventional cell
Cell: a = 7.435 Å, c = 9.052 Å
Ti ×9; neighbours 6 Nb at 2.62–3.27 Å, 4 Sn at 2.91–2.94 Å, 4 Ti at 3.16–3.34 Å
Nb ×9; neighbours 6 Ti at 2.62–3.27 Å, 4 Sn at 2.94 Å, 4 Nb at 3.16–3.22 Å
Sn ×6; neighbours 6 Ti at 2.91–2.94 Å, 6 Nb at 2.94 Å
Volume 144.4 Å³ per formula unit, formation energy -2.39 eV per formula unit
Same arrangement of atoms: V3Mo3Si2, Cr3Mo3Si2, Nb3Mo3Al2, V3Cr3Si2

Sr3Nb
Space group Fm-3m (No. 225), 16 atoms in the conventional cell
Cell: a = 8.534 Å
Sr ×8; neighbours 4 Nb at 3.70 Å, 10 Sr at 3.70–4.27 Å
Sr ×4; neighbours 8 Sr at 3.70 Å, 6 Nb at 4.27 Å
Nb ×4; neighbours 14 Sr at 3.70–4.27 Å
Volume 155.4 Å³ per formula unit, formation energy 3.38 eV per formula unit
Same arrangement of atoms: Mn3Ga, ErTa3, MgMo3, CaEu3

Sr3Nb
Space group I4/mmm (No. 139), 8 atoms in the conventional cell
Cell: a = 5.521 Å, c = 10.364 Å
Sr ×4; neighbours 4 Nb at 3.79 Å, 8 Sr at 3.79–3.90 Å
Sr ×2; neighbours 8 Sr at 3.79 Å, 4 Nb at 3.90 Å
Nb ×2; neighbours 12 Sr at 3.79–3.90 Å
Volume 157.9 Å³ per formula unit, formation energy 3.38 eV per formula unit
Same arrangement of atoms: Cu3Ag, Zn3In, Tb3Tm, Ni3Zn

SrZr2Nb
Space group R3m (No. 160), 12 atoms in the conventional cell
Cell: a = 4.755 Å, c = 17.526 Å
Sr ×3; neighbours 10 Zr at 3.54–4.48 Å, 4 Nb at 3.56 Å, 6 Sr at 4.76 Å
Zr ×3; neighbours 3 Zr at 3.04 Å, 3 Nb at 3.05 Å, 4 Sr at 3.54–3.61 Å
Zr ×3; neighbours 3 Nb at 2.75 Å, 3 Zr at 3.04 Å, 6 Sr at 3.59–4.48 Å
Nb ×3; neighbours 6 Zr at 2.75–3.05 Å, 4 Sr at 3.56 Å
Volume 114.5 Å³ per formula unit, formation energy 2.51 eV per formula unit

TaNbTc2
Space group Fm-3m (No. 225), 16 atoms in the conventional cell
Cell: a = 6.327 Å
Ta ×4; neighbours 8 Tc at 2.74 Å, 6 Nb at 3.16 Å
Nb ×4; neighbours 8 Tc at 2.74 Å, 6 Ta at 3.16 Å
Tc ×8; neighbours 4 Ta at 2.74 Å, 4 Nb at 2.74 Å, 6 Tc at 3.16 Å
Volume 63.3 Å³ per formula unit, formation energy -1.89 eV per formula unit
Same arrangement of atoms: ScHfPd2, ScAu2Zn, MgHfAu2, NbV2Fe

Ta2NbTc
Space group Fm-3m (No. 225), 16 atoms in the conventional cell
Cell: a = 6.440 Å
Ta ×8; neighbours 4 Tc at 2.79 Å, 4 Nb at 2.79 Å, 6 Ta at 3.22 Å
Nb ×4; neighbours 8 Ta at 2.79 Å, 6 Tc at 3.22 Å
Tc ×4; neighbours 8 Ta at 2.79 Å, 6 Nb at 3.22 Å
Volume 66.8 Å³ per formula unit, formation energy -1.01 eV per formula unit
=====

In the fifth week of Gino’s one-on-one tutoring, we videotaped a regular tutoring session. The tape was edited into a 2-minute tape to make a feedforward video that eliminated the tutor’s assistance and illustrated the student independently reading a complete passage and mastering the sight words. It also showed Gino coping with difficulties such as sounding out the first letter of unfamiliar words and taking deep breaths to calm himself when frustrated. In the sixth and seventh weeks, Gino watched his tape daily under Ruta’s supervision at the beginning of his tutoring session. Gino, who was usually reserved, appeared to be very pleased with himself while viewing his feedforward video. He looked around with a big smile to see who else was watching. He looked as if he were about to shout, “Look at me—I can READ!” In the subsequent eighth through tenth weeks, his video was shown only on request, about twice per week.

Photo: Tutor working with a Student
First, the tutor helps the student read the passage, giving practice and support.

Photo: Student reading
As the student improves her mastery of the passage, we take footage from which to edit her video.

Photo: Student reading
Frequent praise is an important part of the tutoring process, and is included in her feedforward process.

Photo: Students watching a video
The student enjoys watching her video, and is proud showing it to her friends.


In the last week, another video was made. This time Gino was reading 30 words per minute and had surpassed his previous feedforward mastery. Therefore, the video simply recorded about 3 minutes of his best work for positive self-review, another type of self modeling to promote the maintenance of the learned skills. This tape was given to him to watch regularly at home over the next 4 months. If he did not have the opportunity to watch this video at home, he would view it at school, at least once a month.

During intervention, Gino’s reading fluency was measured twice weekly using passages from a preprimer reader as probes. Gino’s slope (see graph), which reflected the rate of improvement, was nearly flat and indicated little improvement through the baseline and tutoring phases (weeks 1-5). During the tutoring plus feedforward phase (weeks 6-10), his rate of progress improved at a higher rate (2.3 words correct per week) than the rate during tutoring only phase (0.8 words per week). The results suggest that watching the video of himself reading fluently improved his sense of self-efficacy and motivation, enabling him to take full advantage of the reading practice sessions offered to him.

Chart showing Gino's reading progress over time

Gino’s reading Progress Chart – Long Description

To further illustrate the magnitude of the effect, our data from the other 50 or so students like Gino, who received tutoring plus video feedforward, indicate that more than 80% improved their reading skills to a level enough for them to benefit from regular classroom instruction. Not only did the participants improve reading skills as a result of daily tutoring combined with personalized feedforward video intervention but the majority of the students also showed improvement in their social and academic behaviors. One student, in particular, who used to be absent 2 or 3 days per week began to enjoy coming to school, with a substantial decrease in his absenteeism and tardiness. He also interacted noticeably better with his classmates and tutors. The value of the video feedforward process is summarized in a responsive note written by a teacher who has her two students in Reading Rescue:

“… I have seen so much growth in all areas in Kimo and Chantiel (pseudonyms)… I’m sure you feel as happy as I do when you see the two of them so interested in reading and learning since you have provided them with the tools to do so. 🙂 ! I just can’t explain how much I appreciate it!…”

About 20% of the students progressed slowly and needed an extension of the tutoring program. Some also needed specific adaptations in the video and the reading instruction to accommodate individual needs and personal learning styles.